‘Fiscal restraint’ merely a slogan for Mills’ supplemental budget


In the first iteration of her supplemental budget proposal, Governor Mills made clear her intention to create a new budget reserve to plan for the future, marketing the plan as “fiscal restraint.” This was reaffirmed last Friday when she released her proposed change package which left this reserve intact. 

The process works by placing $107 million in a “General Fund Reserve Account” and automatically adding that sum back into the state’s General Fund at the start of the 2025 fiscal year. Her stated goal is to practice fiscal restraint so Maine can continue to fund its many current programs, and her budget language describes it as simply being earmarked for “future funding needs.”

This is a monumental policy fumble, one caused by a problem of Mills’ own invention. The governor should give that money back to the people of Maine instead of forcing it haphazardly into Maine’s future budget when our state already has both a roughly decade-long line of surpluses and a rainy day fund maxed out at nearly $1 billion.

The balance of Maine’s Budget Stabilization Fund – also known as the rainy day fund – has grown steadily since 2012 and is now at its statutory cap. This rainy day fund is where most unused general revenue would go, with another 20 percent going to the Highway and Bridge Capital program, if left unallocated. Maine previously sent this money to other places, too, one being the Tax Relief Fund for Maine Residents. Under Gov. Paul LePage, this fund used to store 40 percent of surplus revenue that Maine didn’t spend each year for income tax relief. But in 2019, the fund was changed under Mills’ watch to instead affect property taxes, and was eventually repealed entirely in 2021.

Now that the rainy day fund is maxed out and the tax relief fund was previously eliminated, the only place left for our massive surplus to go is to the Highway and Bridge Capital Program. While improving and repairing Maine’s highways is admirable, combining it with income tax relief would be preferable, especially when our neighbors in New Hampshire pay no state income or sales tax at all. This is why the Tax Relief Fund existed in the first place, but now tax relief in any form – whether for income taxes or property taxes – won’t be realized because of Gov. Mills and the Legislature’s meddling. 

However, Gov. Mills does not want unallocated funding to go towards highway and bridge improvements (or tax relief, for that matter). Thus, she created this $107 million reserve to effectively hide the funds and avoid the automatic cascade of Maine’s surplus. She is, in effect, burying the funds in a nonexistent account so Maine’s laws won’t force her to spend the money on other things.

Instead of amending the statutory ceiling on the rainy day fund, improving our highways or returning the money to Mainers in the form of tax relief, Gov. Mills wants to use this money to spend in the future on programs Maine has already signed up for in past budget cycles. 

We know this because the next fiscal year is when her reserve fund automatically injects itself back into the General Fund. Her administration has refused to identify thus far which exact programs it anticipates will cost an additional $107 million, but it’s clear she prioritizes this over tax relief or highway improvements. 

The only question that remains is whether majority Democrats in the Legislature will play along with the governor’s plan or find their own use for $107 million in surplus revenue.

Exercise.
One line further on contains "(kJ/mol)". Quote it in full.

Given.
____________
**Calculated bond dissociation enthalpies (gas phase, 298.15 K, some bonds left out, from a machine-learned potential, ±2 kJ/mol)**

**CC=C[Si](C)(C)C**

bond: radicals formed; bond dissociation enthalpy (kJ/mol)
C-C: [CH3] + [CH]=C[Si](C)(C)C; 411
C-Si: [CH]=CC + C[Si](C)C; 427
C-Si: CC=C[Si](C)C + [CH3]; 381
C-H: [CH2]C=C[Si](C)(C)C + [H]; 364
C-H: C[C]=C[Si](C)(C)C + [H]; 441
C-H: CC=[C][Si](C)(C)C + [H]; 432
C-H: [CH2][Si](C)(C)C=CC + [H]; 424

**C#CCOC(=O)C(N)C(C)=O**

C-C: [C]#C + [CH2]OC(=O)C(N)C(C)=O; 510
C-O: C#CC[O] + CC(=O)C(N)[C]=O; 422
C-N: C#CCOC(=O)[CH]C(C)=O + [NH2]; 332
C-C: C#CCOC(=O)[CH]N + C[C]=O; 265
C-C: C#CCOC(=O)C(N)[C]=O + [CH3]; 361
C-H: [C]#CCOC(=O)C(N)C(C)=O + [H]; 560
C-H: C#C[CH]OC(=O)C(N)C(C)=O + [H]; 370
C-H: C#CCOC(=O)[C](N)C(C)=O + [H]; 296
N-H: C#CCOC(=O)C([NH])C(C)=O + [H]; 430
C-H: C#CCOC(=O)C(N)C([CH2])=O + [H]; 407

**OC(c1ccccc1)c1nnno1**

C-O: [OH] + [CH](c1ccccc1)c1nnno1; 311
C-C: O[CH]c1nnno1 + [c]1ccccc1; 359
O-H: [O]C(c1ccccc1)c1nnno1 + [H]; 454
C-H: O[C](c1ccccc1)c1nnno1 + [H]; 307
C-H: OC(c1[c]cccc1)c1nnno1 + [H]; 473
C-H: OC(c1c[c]ccc1)c1nnno1 + [H]; 472
C-H: OC(c1cc[c]cc1)c1nnno1 + [H]; 473

**C#CC1CCN(c2ccccc2)C1**

C-C: [C]#C + [CH]1CCN(c2ccccc2)C1; 514
C-N: C#CC1CC[N]C1 + [c]1ccccc1; 400
C-H: [C]#CC1CCN(c2ccccc2)C1 + [H]; 558
C-H: C#C[C]1CCN(c2ccccc2)C1 + [H]; 362
C-H: C#CC1[CH]CN(c2ccccc2)C1 + [H]; 416
C-H: C#CC1C[CH]N(c2ccccc2)C1 + [H]; 375
C-H: C#CC1CCN(c2[c]cccc2)C1 + [H]; 471
C-H: C#CC1CCN(c2c[c]ccc2)C1 + [H]; 469
C-H: C#CC1CCN(c2cc[c]cc2)C1 + [H]; 476
C-H: C#CC1[CH]N(c2ccccc2)CC1 + [H]; 376

**CC(C=O)Oc1ccccc1**

C-C: [CH3] + O=C[CH]Oc1ccccc1; 322
C-C: C[CH]Oc1ccccc1 + [CH]=O; 329
C-O: C[CH]C=O + [O]c1ccccc1; 236
C-O: CC([O])C=O + [c]1ccccc1; 424
C-H: [CH2]C(C=O)Oc1ccccc1 + [H]; 429
C-H: C[C](C=O)Oc1ccccc1 + [H]; 350
C-H: CC([C]=O)Oc1ccccc1 + [H]; 376
C-H: CC(C=O)Oc1[c]cccc1 + [H]; 470
C-H: CC(C=O)Oc1c[c]ccc1 + [H]; 471
C-H: CC(C=O)Oc1cc[c]cc1 + [H]; 476

**CN(C)CNS(=O)(=O)c1cccc(C(N)=O)c1**

C-N: [CH3] + C[N]CNS(=O)(=O)c1cccc(C(N)=O)c1; 333
C-N: C[N]C + [CH2]NS(=O)(=O)c1cccc(C(N)=O)c1; 329
C-N: [CH2]N(C)C + [NH]S(=O)(=O)c1cccc(C(N)=O)c1; 356
N-S: CN(C)C[NH] + NC(=O)c1cccc([S](=O)=O)c1; 318
C-S: CN(C)CN[S](=O)=O + NC(=O)c1c[c]ccc1; 359
C-C: CN(C)CNS(=O)(=O)c1c[c]ccc1 + N[C]=O; 425
C-N: CN(C)CNS(=O)(=O)c1cccc([C]=O)c1 + [NH2]; 416
C-H: [CH2]N(C)CNS(=O)(=O)c1cccc(C(N)=O)c1 + [H]; 384
C-H: CN(C)[CH]NS(=O)(=O)c1cccc(C(N)=O)c1 + [H]; 384
N-H: CN(C)C[N]S(=O)(=O)c1cccc(C(N)=O)c1 + [H]; 427
C-H: CN(C)CNS(=O)(=O)c1[c]ccc(C(N)=O)c1 + [H]; 479
C-H: CN(C)CNS(=O)(=O)c1c[c]cc(C(N)=O)c1 + [H]; 474
C-H: CN(C)CNS(=O)(=O)c1cc[c]c(C(N)=O)c1 + [H]; 474
N-H: CN(C)CNS(=O)(=O)c1cccc(C([NH])=O)c1 + [H]; 468
C-H: CN(C)CNS(=O)(=O)c1[c]c(C(N)=O)ccc1 + [H]; 466

* * *

**Reaction enthalpies from bond strengths, computed (gas phase, 298.15 K, bond dissociation enthalpies in kcal/mol, from a machine-learned potential, ±0.4 kcal/mol)**

NCN=CCBr + C → CN=CCBr + CN; broken N-C in NCN=CCBr 72.5, C-H in C 104.7; formed N-C in CN=CCBr 76.2, C-H in CN 92.7; ΔH 177.2 - 168.9 = 8.3 kcal/mol

* * *

Conformers of C#CC[C@H](N)C(=O)NCNC(C)=O (calculated, gas phase, atoms numbered as in the SMILES, hydrogens last, ±0.1 kcal/mol)

conformer,shape,relative energy (kcal/mol)
1,C2-C3-C4-N5 -59°; C3-C4-N5-H18 68°; C3-C4-C6-O7 -30°; C4-C6-N8-C9 -177°; C6-N8-C9-N10 67°,0.00
2,C2-C3-C4-N5 -62°; C3-C4-N5-H18 163°; C3-C4-C6-O7 -71°; C4-C6-N8-C9 -172°; C6-N8-C9-N10 66°,0.02
____________

Solution.
bond: radicals formed; bond dissociation enthalpy (kJ/mol)